Data.
<<<
# Relaxed crystal structure (calculated, machine-learned potential, ±0.03 eV per atom)

MgZn2V3O8
Space group C2/m (No. 12), 28 atoms in the conventional cell
Cell: a = 10.143 Å, b = 5.900 Å, c = 5.943 Å, β = 124.90 °
Mg ×2 at 0.5000 0.5000 0.0000
V ×4 at 0.7500 0.2500 0.5000
V ×2 at 0.0000 0.0000 0.5000
Zn ×4 at 0.1249 0.5000 0.8681
O ×4 at 0.2375 0.0000 0.7255
O ×4 at 0.7438 0.5000 0.2749
O ×8 at 0.9888 0.7721 0.7267
Volume 145.8 Å³ per formula unit, formation energy -34.48 eV per formula unit

* * *

# Relaxed crystal structures (±0.07 eV/atom)

### MgMn2S4
Space group P2/m (No. 10), 7 atoms in the conventional cell
Cell: a = 6.023 Å, b = 3.399 Å, c = 6.321 Å, β = 91.77 °
Mg ×1 at 0.5000 0.0000 0.0000
Mn ×1 at 0.5000 0.5000 0.5000
Mn ×1 at 0.0000 0.0000 0.0000
S ×2 at 0.7878 0.5000 0.1614
S ×2 at 0.2926 0.0000 0.3338
Volume 129.3 Å³ per formula unit, formation energy -1.010 eV/atom

---

### K3Os
Space group Fm-3m (No. 225), 16 atoms in the conventional cell
Cell: a = 8.375 Å
K ×8 at 0.7500 0.2500 0.2500
K ×4 at 0.0000 0.0000 0.0000
Os ×4 at 0.0000 0.0000 0.5000
Volume 146.9 Å³ per formula unit, formation energy 1.413 eV/atom
Same arrangement of atoms: MgCe3, FeCd3, Fe3Ge, NaYb3

---

### MnTa3N6
Space group P-1 (No. 2), 20 atoms in the conventional cell
Cell: a = 4.999 Å, b = 5.415 Å, c = 7.807 Å, α = 89.67 °, β = 88.21 °, γ = 89.12 °
Ta ×2 at 0.0376 0.9379 0.7534
Ta ×2 at 0.4720 0.4191 0.7434
Ta ×1 at 0.0000 0.5000 0.5000
Ta ×1 at 0.0000 0.5000 0.0000
Mn ×1 at 0.5000 0.0000 0.5000
Mn ×1 at 0.5000 0.0000 0.0000
N ×2 at 0.8439 0.5738 0.7510
N ×2 at 0.6815 0.0816 0.7663
N ×2 at 0.1898 0.1868 0.5857
N ×2 at 0.8059 0.8133 0.0825
N ×2 at 0.3274 0.6858 0.5681
N ×2 at 0.6813 0.3121 0.0958
Volume 105.6 Å³ per formula unit, formation energy -0.760 eV/atom

---

### Tl2CuS2O6
Space group C2/m (No. 12), 22 atoms in the conventional cell
Cell: a = 9.568 Å, b = 5.161 Å, c = 7.315 Å, β = 115.23 °
Tl ×4 at 0.2967 0.0000 0.3746
Cu ×2 at 0.0000 0.5000 0.0000
S ×4 at 0.6247 0.5000 0.8964
O ×4 at 0.2739 0.5000 0.2149
O ×8 at 0.4830 0.2648 0.1874
Volume 163.4 Å³ per formula unit, formation energy -1.160 eV/atom

---

### PbBiBO4
Space group Cmce (No. 64), 56 atoms in the conventional cell
Cell: a = 10.718 Å, b = 10.440 Å, c = 7.555 Å
Bi ×8 at 0.1610 0.5000 0.0000
B ×8 at 0.2500 0.2636 0.7500
Pb ×8 at 0.0000 0.1800 0.8865
O ×16 at 0.1426 0.3300 0.7944
O ×8 at 0.0000 0.3992 0.1037
O ×8 at 0.7500 0.6331 0.7500
Volume 105.7 Å³ per formula unit, formation energy -1.755 eV/atom

---

### LaSnO3
Space group Pm-3m (No. 221), 5 atoms in the conventional cell
Cell: a = 4.140 Å
La ×1 at 0.5000 0.5000 0.5000
Sn ×1 at 0.0000 0.0000 0.0000
O ×3 at 0.0000 0.0000 0.5000
Volume 71.0 Å³ per formula unit, formation energy -2.263 eV/atom
Same arrangement of atoms: CsYbCl3, CaZrO3, InTaO3, PrHfO3

---

### TbPu
Space group P-6m2 (No. 187), 2 atoms in the conventional cell
Cell: a = 3.471 Å, c = 5.625 Å
Tb ×1 at 0.3333 0.6667 0.5000
Pu ×1 at 0.6667 0.3333 0.0000
Volume 58.7 Å³ per formula unit, formation energy 0.031 eV/atom
Same arrangement of atoms: PmSm, OsHg, TcPt, PmPr

---

### Mg14SnC
Space group P1 (No. 1), 16 atoms in the conventional cell
Cell: a = 6.247 Å, b = 7.247 Å, c = 8.065 Å, α = 94.67 °, β = 92.07 °, γ = 103.26 °
Mg ×1 at 0.1935 0.9945 0.9288
Mg ×1 at 0.5469 0.3889 0.0475
Mg ×1 at 0.6450 0.8518 0.5450
Mg ×1 at 0.6833 0.9657 0.9602
Mg ×1 at 0.7724 0.4421 0.4149
Mg ×1 at 0.0357 0.3566 0.0280
Mg ×1 at 0.9750 0.7216 0.1722
Mg ×1 at 0.8381 0.6181 0.7976
>>>

Task.
Copy the lines above exactly.

Answer.
# Relaxed crystal structure (calculated, machine-learned potential, ±0.03 eV per atom)

MgZn2V3O8
Space group C2/m (No. 12), 28 atoms in the conventional cell
Cell: a = 10.143 Å, b = 5.900 Å, c = 5.943 Å, β = 124.90 °
Mg ×2 at 0.5000 0.5000 0.0000
V ×4 at 0.7500 0.2500 0.5000
V ×2 at 0.0000 0.0000 0.5000
Zn ×4 at 0.1249 0.5000 0.8681
O ×4 at 0.2375 0.0000 0.7255
O ×4 at 0.7438 0.5000 0.2749
O ×8 at 0.9888 0.7721 0.7267
Volume 145.8 Å³ per formula unit, formation energy -34.48 eV per formula unit

* * *

# Relaxed crystal structures (±0.07 eV/atom)

### MgMn2S4
Space group P2/m (No. 10), 7 atoms in the conventional cell
Cell: a = 6.023 Å, b = 3.399 Å, c = 6.321 Å, β = 91.77 °
Mg ×1 at 0.5000 0.0000 0.0000
Mn ×1 at 0.5000 0.5000 0.5000
Mn ×1 at 0.0000 0.0000 0.0000
S ×2 at 0.7878 0.5000 0.1614
S ×2 at 0.2926 0.0000 0.3338
Volume 129.3 Å³ per formula unit, formation energy -1.010 eV/atom

---

### K3Os
Space group Fm-3m (No. 225), 16 atoms in the conventional cell
Cell: a = 8.375 Å
K ×8 at 0.7500 0.2500 0.2500
K ×4 at 0.0000 0.0000 0.0000
Os ×4 at 0.0000 0.0000 0.5000
Volume 146.9 Å³ per formula unit, formation energy 1.413 eV/atom
Same arrangement of atoms: MgCe3, FeCd3, Fe3Ge, NaYb3

---

### MnTa3N6
Space group P-1 (No. 2), 20 atoms in the conventional cell
Cell: a = 4.999 Å, b = 5.415 Å, c = 7.807 Å, α = 89.67 °, β = 88.21 °, γ = 89.12 °
Ta ×2 at 0.0376 0.9379 0.7534
Ta ×2 at 0.4720 0.4191 0.7434
Ta ×1 at 0.0000 0.5000 0.5000
Ta ×1 at 0.0000 0.5000 0.0000
Mn ×1 at 0.5000 0.0000 0.5000
Mn ×1 at 0.5000 0.0000 0.0000
N ×2 at 0.8439 0.5738 0.7510
N ×2 at 0.6815 0.0816 0.7663
N ×2 at 0.1898 0.1868 0.5857
N ×2 at 0.8059 0.8133 0.0825
N ×2 at 0.3274 0.6858 0.5681
N ×2 at 0.6813 0.3121 0.0958
Volume 105.6 Å³ per formula unit, formation energy -0.760 eV/atom

---

### Tl2CuS2O6
Space group C2/m (No. 12), 22 atoms in the conventional cell
Cell: a = 9.568 Å, b = 5.161 Å, c = 7.315 Å, β = 115.23 °
Tl ×4 at 0.2967 0.0000 0.3746
Cu ×2 at 0.0000 0.5000 0.0000
S ×4 at 0.6247 0.5000 0.8964
O ×4 at 0.2739 0.5000 0.2149
O ×8 at 0.4830 0.2648 0.1874
Volume 163.4 Å³ per formula unit, formation energy -1.160 eV/atom

---

### PbBiBO4
Space group Cmce (No. 64), 56 atoms in the conventional cell
Cell: a = 10.718 Å, b = 10.440 Å, c = 7.555 Å
Bi ×8 at 0.1610 0.5000 0.0000
B ×8 at 0.2500 0.2636 0.7500
Pb ×8 at 0.0000 0.1800 0.8865
O ×16 at 0.1426 0.3300 0.7944
O ×8 at 0.0000 0.3992 0.1037
O ×8 at 0.7500 0.6331 0.7500
Volume 105.7 Å³ per formula unit, formation energy -1.755 eV/atom

---

### LaSnO3
Space group Pm-3m (No. 221), 5 atoms in the conventional cell
Cell: a = 4.140 Å
La ×1 at 0.5000 0.5000 0.5000
Sn ×1 at 0.0000 0.0000 0.0000
O ×3 at 0.0000 0.0000 0.5000
Volume 71.0 Å³ per formula unit, formation energy -2.263 eV/atom
Same arrangement of atoms: CsYbCl3, CaZrO3, InTaO3, PrHfO3

---

### TbPu
Space group P-6m2 (No. 187), 2 atoms in the conventional cell
Cell: a = 3.471 Å, c = 5.625 Å
Tb ×1 at 0.3333 0.6667 0.5000
Pu ×1 at 0.6667 0.3333 0.0000
Volume 58.7 Å³ per formula unit, formation energy 0.031 eV/atom
Same arrangement of atoms: PmSm, OsHg, TcPt, PmPr

---

### Mg14SnC
Space group P1 (No. 1), 16 atoms in the conventional cell
Cell: a = 6.247 Å, b = 7.247 Å, c = 8.065 Å, α = 94.67 °, β = 92.07 °, γ = 103.26 °
Mg ×1 at 0.1935 0.9945 0.9288
Mg ×1 at 0.5469 0.3889 0.0475
Mg ×1 at 0.6450 0.8518 0.5450
Mg ×1 at 0.6833 0.9657 0.9602
Mg ×1 at 0.7724 0.4421 0.4149
Mg ×1 at 0.0357 0.3566 0.0280
Mg ×1 at 0.9750 0.7216 0.1722
Mg ×1 at 0.8381 0.6181 0.7976